The Fool Figurine profile picture

Next comes calculated results. The page continues afterwards.
~~~
Relaxed crystal structures (calculated, machine-learned potential, ±6 kJ/mol per atom)

### Li2Mn5O10
Space group P-1 (No. 2), 17 atoms in the conventional cell
Cell: a = 4.930 Å, b = 5.051 Å, c = 7.450 Å, α = 73.69 °, β = 72.20 °, γ = 80.57 °
Li ×2; neighbours 6 O at 2.00–2.40 Å
Mn ×2; neighbours 6 O at 1.83–2.00 Å, 2 Mn at 2.71–2.79 Å
Mn ×1; neighbours 6 O at 1.98–2.14 Å
Mn ×2; neighbours 6 O at 1.82–2.04 Å, 1 Mn at 2.79 Å
O ×2; neighbours 4 Mn at 1.93–2.08 Å, 1 Li at 2.40 Å
O ×2; neighbours 2 Mn at 1.83–1.85 Å, 2 Li at 2.00–2.03 Å
O ×2; neighbours 4 Mn at 1.90–2.14 Å
O ×2; neighbours 3 Mn at 1.86–1.98 Å, 1 Li at 2.26 Å
O ×2; neighbours 2 Mn at 1.82–1.87 Å, 2 Li at 2.08–2.13 Å
Volume 168.9 Å³ per formula unit, formation energy -3203 kJ/mol

### Ni21In2B6
Space group Fm-3m (No. 225), 116 atoms in the conventional cell
Cell: a = 10.523 Å
In ×8; neighbours 16 Ni at 2.48–2.90 Å
Ni ×32; neighbours 3 B at 2.08 Å, 9 Ni at 2.40–2.65 Å, 1 In at 2.48 Å
Ni ×48; neighbours 2 B at 2.08 Å, 10 Ni at 2.43–2.65 Å, 2 In at 2.90 Å
Ni ×4; neighbours 12 Ni at 2.50 Å
B ×24; neighbours 8 Ni at 2.08 Å
Volume 291.3 Å³ per formula unit, formation energy -763 kJ/mol

### C3AsN3F8
Space group C2/c (No. 15), 120 atoms in the conventional cell
Cell: a = 12.635 Å, b = 9.957 Å, c = 13.449 Å, β = 115.04 °
As ×8; neighbours 5 F at 1.68–1.71 Å, 1 N at 2.08 Å
C ×8; neighbours 1 F at 1.28 Å, 2 N at 1.30–1.35 Å
C ×8; neighbours 1 F at 1.28 Å, 2 N at 1.30–1.35 Å
C ×8; neighbours 1 F at 1.29 Å, 2 N at 1.32 Å
N ×8; neighbours 2 C at 1.35 Å, 1 As at 2.08 Å
N ×8; neighbours 2 C at 1.30 Å
N ×8; neighbours 2 C at 1.30–1.32 Å
F ×8; neighbours 1 As at 1.71 Å
F ×8; neighbours 1 As at 1.71 Å
F ×8; neighbours 1 C at 1.29 Å
F ×8; neighbours 1 C at 1.28 Å
F ×8; neighbours 1 As at 1.71 Å
F ×8; neighbours 1 As at 1.71 Å
F ×8; neighbours 1 As at 1.68 Å
F ×8; neighbours 1 C at 1.28 Å
Volume 191.6 Å³ per formula unit, formation energy -1834 kJ/mol

### Pu4Co
Space group Fd-3m (No. 227), 40 atoms in the conventional cell
Cell: a = 10.134 Å
Pu ×32; neighbours 1 Co at 2.45 Å, 12 Pu at 3.17–4.00 Å
Co ×8; neighbours 4 Pu at 2.45 Å
Volume 130.1 Å³ per formula unit, formation energy 176 kJ/mol

### LiAuF4
Space group C2/c (No. 15), 24 atoms in the conventional cell
Cell: a = 10.776 Å, b = 6.330 Å, c = 4.810 Å, β = 113.45 °
Li ×4; neighbours 6 F at 1.94–2.12 Å
Au ×4; neighbours 4 F at 1.92 Å
F ×8; neighbours 1 Au at 1.92 Å, 1 Li at 1.94 Å
F ×8; neighbours 1 Au at 1.92 Å, 2 Li at 1.97–2.12 Å
Volume 75.3 Å³ per formula unit, formation energy -1046 kJ/mol

### LiCu3O3
Space group P4/nmm (No. 129), 14 atoms in the conventional cell
Cell: a = 3.931 Å, c = 8.815 Å
Li ×2; neighbours 5 O at 2.00–2.11 Å
Cu ×2; neighbours 2 O at 1.86 Å
Cu ×2; neighbours 4 O at 1.97 Å
Cu ×2; neighbours 4 O at 1.97 Å
O ×4; neighbours 3 Cu at 1.86–1.97 Å, 2 Li at 2.00 Å
O ×2; neighbours 4 Cu at 1.97 Å, 1 Li at 2.11 Å
Volume 68.1 Å³ per formula unit, formation energy -693 kJ/mol

### Na2Ca2Si3O9
Space group P1 (No. 1), 32 atoms in the conventional cell
Cell: a = 7.439 Å, b = 7.440 Å, c = 7.501 Å, α = 91.81 °, β = 91.86 °, γ = 90.23 °
Na ×1; neighbours 7 O at 2.39–2.84 Å
Na ×1; neighbours 8 O at 2.38–2.86 Å
Na ×1; neighbours 6 O at 2.31–2.68 Å
Na ×1; neighbours 6 O at 2.23–2.67 Å
Ca ×1; neighbours 7 O at 2.27–2.99 Å
Ca ×1; neighbours 7 O at 2.26–2.95 Å
Ca ×1; neighbours 7 O at 2.29–2.71 Å
Ca ×1; neighbours 6 O at 2.29–2.37 Å
Si ×1; neighbours 4 O at 1.58–1.64 Å
Si ×1; neighbours 4 O at 1.58–1.67 Å
~~~
The page goes on here.

The Fool Figurine

my heart goes out to you, Franklin the turtle

About Me

My ______ is Kelcey _____ Ayer, i'm a _______ guy who is not into things like _________, but somehow i was ________!!!! i have a ________ _____ friends that are dear to me and life is wonderful. I'm in a ______ called Cavil At Rest and I love it, playing in front of ________ is wonderful. Come see all the shows, and visit our myspace. Also, ____ __________ _______ might _______ ___________ ___ _________, so call me a hopeless romantic I guess. And remember, _________ __ _______ ________ _ ________ __ _________ ________ _______ _____ ________ _____ ________________ _________ _______________ _____ _ _________ __________ if you ever want to get any. Probably the best _____ my father ever told me.

My Interests

music, love, provocation of beauty through an art medium and/or nature

I'd like to meet:

everyone in the regular world. (alright fine, in the netherworlds as well)


Radiohead, Beatles, Bjork, Zombies, Blood Bros, Arcade Fire, Sufjan Stevens, Broken Social Scene, Sigur Ros, CSNY, Antony and the Johnsons, Animal Collective, Devendra Banhart, Notwist, Patrick Wolf, Thom Yorke, Akkkkkron Family, Iron and Wine, Joanna Newsome, Grizzly Bear, Final Fantasy, Beach Boys, Interpol, Olivia Tremor Control, Decemberists, Cold War Kids, Of Montreal, Ben Kweller, Death Cab, Microphones, Blonde Redhead, Regina Spektor, and more!! ALSO CHECK OUT MY FRIENDS!!!: great glass elevator, evil snail, the magic orchard, the MCP, the color turning, the living suns, the outline, monsters are waiting, passaro de pomar, sequins and skeletons, and of course...


WATCH BRICK! (it was filmed city of god, l.a. confidential, american beauty, brokeback mountain, eternal sunshine..., I Heart Huckabees, everything Wes Anderson, every lotr, and every harry potter, anything Pixar, tim burton batmans, anything michel gondris, and the last unicorn.


friends-i dont care what anyone says!!!! seinfeld, arrested development, family guy, the awful truth


Mary Shelley's Frankenstein, Dogrun, Life of Pi


God, my friends and family, all of whom keep me honest in their's and mine best interest to do so thou not so darest say I be nothing without them thou thou art art thine opus (and Jennifer Proske!! she brings out the best in everyone she meets, so everyone; be on the look-out. It would be to your benefit to meet this woman.)

My Blog


Alright everyones, a lot of you (my friends) might be from the san francisco area, and I want to let everyone know that my band Cavil At Rest ( is playing at the Cafe ...
Posted by The Fool Figurine on Fri, 03 Nov 2006 10:37:00 PST